Saving for retirement could cost you $400k April
Post# of 44894
~~~
Crystal structure (calculated, from a machine-learned potential, ±5 kJ/mol per atom)

### Sr2InPb
Space group Fm-3m (No. 225), 16 atoms in the conventional cell
Cell: a = 8.077 Å
Sr ×8; neighbours 4 Pb at 3.50 Å, 4 In at 3.50 Å, 6 Sr at 4.04 Å
In ×4; neighbours 8 Sr at 3.50 Å
Pb ×4; neighbours 8 Sr at 3.50 Å
Volume 131.7 Å³ per formula unit, formation energy -216 kJ/mol
Same arrangement of atoms: LiSr2Al, Sc2AuZn, Ce2AgPb, Eu2CdTl
~~~
Back to the article.

April 17, 2014, 5:37 PM ET
~~~
# Crystal structure (computed, ±0.03 eV/atom)

K2CoV2O7
Space group P-42_1m (No. 113), 24 atoms in the conventional cell
Cell: a = 8.455 Å, c = 5.496 Å
K ×4 at 0.3397 0.1603 0.0083; neighbours 8 O at 2.70–3.11 Å
V ×4 at 0.8576 0.6424 0.4470; neighbours 4 O at 1.65–1.80 Å
Co ×2 at 0.5000 0.5000 0.5000; neighbours 4 O at 1.94 Å
O ×2 at 0.5000 0.0000 0.6617; neighbours 2 V at 1.80 Å, 2 K at 2.70 Å
O ×4 at 0.6445 0.1445 0.2531; neighbours 1 V at 1.65 Å, 3 K at 2.74–2.91 Å
O ×8 at 0.5890 0.3209 0.6749; neighbours 1 V at 1.71 Å, 1 Co at 1.94 Å, 2 K at 2.75–3.11 Å
Volume 196.4 Å³ per formula unit, formation energy −2.262 eV/atom
Same arrangement of atoms: Ca2MgSi2O7, Sr2MnSi2O7, Ca2ZnSi2O7, Sr2CoSi2O7
~~~
-- end --
By Matthew Heimer
A worker who saves 10% of her salary in a 401(k) every year for 40 years is pretty much a model citizen in the Republic of Personal Financial Responsibility. But the price of citizenship is high: According to a study released this month by the Center for American Progress, a left-of-center think tank in Washington, D.C., the average 401(k) accountholder can expect to pay somewhere between $100,000 and $400,000 in mutual-fund expenses and administrative fees over the course of a lifetime.
Shutterstock.comPaying high fees? That’s your stack on the right.
Not that any saver will be directly presented with that six-figure bill, of course. That’s the point of the report—that these expenses gradually leach away a person’s nest egg without the investor realizing it. The Department of Labor now requires 401(k) plans to disclose more information about their costs, a move that some observers say has pressured financial-services providers to lower their fees; the center’s report calls for those rules to be tweaked to make disclosures even simpler and clearer.
The authors, Jennifer Erickson and David Madland, considered two hypothetical investors, one who started saving at age 25 while earning a salary of around $30,000 (the current median for workers age 25 to 34); one starting at 25 with a $75,000 salary. (That masters in electrical engineering: Already paying off.)
Each continued saving in their 401(k) until age 67, with employee and employer contributions totaling 10% of salary each year. The authors assumed that each would see their nominal income go up each year due to inflation and career advancement (perhaps a bit optimistic), with the increase slowing down after age 50; they also assumed that their savings would earn 6.8% a year, before fees and inflation.
Erickson and Madland then ran two fees-and-expenses scenario: one in which costs totaled 1% of assets, which the authors said was the nationwide average for 401(k)s; another in which they totaled 1.3% of assets annually, the average fee at small companies. (Recent research suggests these averages are on the high side, but not by a huge margin.)
(a table of results from elsewhere)
# Relaxed crystal structures (computed, ±0.05 eV per atom)

Li4Co3MnO8
Space group P-1 (No. 2), 16 atoms in the conventional cell
Cell: a = 4.903 Å, b = 4.991 Å, c = 5.723 Å, α = 73.06 °, β = 89.94 °, γ = 80.69 °
Li ×2 at 0.7544 0.4933 0.3797
Li ×2 at 0.2475 0.5019 0.1268
Mn ×1 at 0.5000 0.0000 0.0000
Co ×2 at 0.9997 0.0011 0.7501
Co ×1 at 0.5000 0.0000 0.5000
O ×2 at 0.6375 0.2266 0.1749
O ×2 at 0.1345 0.2174 0.9458
O ×2 at 0.6347 0.2309 0.7094
O ×2 at 0.1080 0.2243 0.4422
Volume 132.1 Å³ per formula unit, formation energy −29.40 eV per formula unit

---

Fe5O2F8
Space group P1 (No. 1), 30 atoms in the conventional cell
Cell: a = 4.694 Å, b = 7.839 Å, c = 9.915 Å, α = 71.40 °, β = 88.85 °, γ = 89.25 °
Fe ×1 at 0.5185 0.7018 0.8978
Fe ×1 at 0.4945 0.8962 0.3063
Fe ×1 at 0.5172 0.0895 0.6941
Fe ×1 at 0.4585 0.2889 0.1075
Fe ×1 at 0.5136 0.5058 0.4861
Fe ×1 at 0.0208 0.3920 0.8066
Fe ×1 at 0.9710 0.8018 0.6148
Fe ×1 at 0.0171 0.1960 0.3867
Fe ×1 at 0.9655 0.6089 0.2069
Fe ×1 at 0.0246 0.0194 0.9995
O ×1 at 0.2099 0.2307 0.9836
O ×1 at 0.3184 0.1279 0.2779
O ×1 at 0.6975 0.8557 0.7235
O ×1 at 0.6773 0.6811 0.3185
F ×1 at 0.1862 0.0289 0.5819
F ×1 at 0.1875 0.4407 0.3749
F ×1 at 0.1980 0.6417 0.7755
F ×1 at 0.2048 0.8518 0.1712
F ×1 at 0.2907 0.9401 0.8806
F ×1 at 0.3193 0.3374 0.6711
F ×1 at 0.2967 0.5397 0.0792
F ×1 at 0.2761 0.7522 0.4824
F ×1 at 0.7109 0.2575 0.5110
F ×1 at 0.7117 0.0581 0.1239
F ×1 at 0.6956 0.4454 0.9305
F ×1 at 0.8161 0.5615 0.6244
F ×1 at 0.7934 0.9495 0.4298
F ×1 at 0.8065 0.1525 0.8278
F ×1 at 0.8154 0.7849 0.0167
F ×1 at 0.7869 0.3620 0.2092
Volume 172.8 Å³ per formula unit, formation energy −34.12 eV per formula unit

---

K2PdH4
Space group I4/mmm (No. 139), 14 atoms in the conventional cell
Cell: a = 5.793 Å, c = 7.525 Å
K ×4 at 0.0000 0.5000 0.7500
H ×8 at 0.2006 0.2006 0.0000
Pd ×2 at 0.0000 0.0000 0.0000
Volume 126.3 Å³ per formula unit, formation energy −2.11 eV per formula unit
Same arrangement of atoms: Na2PtH4, K2PtH4, Na2PdH4

---

LiBrO
Space group P2_1 (No. 4), 6 atoms in the conventional cell
Cell: a = 3.796 Å, b = 3.795 Å, c = 7.320 Å, β = 91.47 °
Li ×2 at 0.7492 0.6319 0.0013
Br ×2 at 0.3475 0.7354 0.3233
O ×2 at 0.2503 0.6315 0.0831
Volume 52.7 Å³ per formula unit, formation energy −3.41 eV per formula unit
(end of the data)
The final price tags: By age 67, the average worker would have paid $138,336 in fees at the lower rate and $166,420 at the higher rate. For the higher income worker, those figures would be $340,147 and $409,202, respectively. In each case, the higher amount would represent at least 20% of the worker’s total 401(k) savings.
As a counter-example, the authors posited a retirement plan where fees and expenses amount to 0.25% a year (not out of reach, for a big plan that enjoyed economies of scale and relied on index funds). In this case, the average worker’s lifetime fees were $42,309 (about $1,000 per year of saving) and the higher-income worker paid $104,033.
Within many plans, of course, savers can choose between expensive and inexpensive funds; this report illustrates what a difference that choice can make. The authors’ broader conclusion: With more employees relying more heavily on their private savings to fund retirement, the difference between a high-cost plan and a low-cost plan could be, for some workers, the difference between running out of money or staying solvent.